Ippon Blog

4 Key Things to Know About How We Optimally Engage With Your In-house Team During a DataCloud Launch™ Implementation

Written by Steven MacLauchlan | May 1, 2024 12:00:00 PM

Standing up a technology platform like Snowflake Data Cloud is a complex undertaking. Although the right implementation partner will take care of managing the technical complexity, there’s also complexity in engaging the in-house team throughout and after implementation. Employee engagement with new technology implementation is where many organizations struggle. In a recent survey of business and IT executives, 78% reported that their software projects will fail when stakeholders aren’t engaged and the business is out of sync with project requirements. 

To keep in-house teams engaged during technology implementation, the first thing that a business needs to do is make sure employees understand what their roles are. At Ippon, we devote extensive time and effort to educating our clients about what their role is vs. our role. The division of responsibilities is particularly important during our DataCloud Launch™ implementations when we’re standing up Snowflake in just 10 weeks. At every stage, every team member —both internal and external— needs a clear understanding of what they’re supposed to be doing (or should be preparing to do). Here are four key things to know about how we optimally engage your team during a DataCloud Launch™ implementation: 

~~~
# Mixtures of solids and their lowest-energy products at 0 K (calculated)

TlF3 + SiF4: no products of lower energy found
SiBr4 + BiBr3: no products of lower energy found

* * *

Bi2O3 + 3 Ba = 2 Bi + 3 BaO
Formation energies (kJ/mol): Bi2O3 -572; Ba 0; Bi 0; BaO -553.
ΔE = 2×(0) + 3×(-553) − 1×(-572) − 3×(0) = -1087 ± 15 kJ/mol

8 Tl2Te + 2 PtTe2 = 3 Tl5Te3 + Pt2TlTe3
Formation energies (kJ/mol): Tl2Te -73.07; PtTe2 -113.99; Tl5Te3 -201.23; Pt2TlTe3 -231.45.
ΔE = 3×(-201.23) + 1×(-231.45) − 8×(-73.07) − 2×(-113.99) ≈ -23 ± 90 kJ/mol

TcF4 + AgF: no products of lower energy found

18 PdSe + 12 Sc = 2 ScPd3 + 3 Pd4Se + 5 Sc2Se3
Formation energies (kJ/mol): PdSe -74.8; Sc 0.0; ScPd3 -343.8; Pd4Se -94.2; Sc2Se3 -950.3.
ΔE = 2×(-343.8) + 3×(-94.2) + 5×(-950.3) − 18×(-74.8) − 12×(0.0) ≈ -4375 ± 150 kJ/mol

Y2S3 + Hg: no products of lower energy found

LaN + Sr: no products of lower energy found

* * *

BaS + Cr: no products of lower energy found

Gd2O3 + Nb: no products of lower energy found

2 Ir2S3 + 3 Ru ⟶ 4 Ir + 3 RuS2
Formation energies (eV): Ir2S3 -2.26; Ru 0.00; Ir 0.00; RuS2 -2.10.
ΔE = 4×(0.00) + 3×(-2.10) − 2×(-2.26) − 3×(0.00) = -1.78 ± 0.4 eV

2 TiBr4 + 2 Hg ⟶ Hg2Br2 + 2 TiBr3
Formation energies (eV): TiBr4 -6.28; Hg 0.00; Hg2Br2 -1.97; TiBr3 -5.60.
ΔE = 1×(-1.97) + 2×(-5.60) − 2×(-6.28) − 2×(0.00) = -0.61 ± 0.2 eV

LaI3 + Zn: no products of lower energy found

ReO2 + 2 Cd ⟶ Re + 2 CdO
Formation energies (eV): ReO2 -4.627; Cd 0.000; Re 0.000; CdO -2.662.
ΔE = 1×(0.000) + 2×(-2.662) − 1×(-4.627) − 2×(0.000) ≈ -0.70 ± 0.1 eV

TaI5 + 5 Tl ⟶ Ta + 5 TlI
Formation energies (eV): TaI5 -3.04; Tl 0.00; Ta 0.00; TlI -1.28.
ΔE = 1×(0.00) + 5×(-1.28) − 1×(-3.04) − 5×(0.00) = -3.36 ± 0.2 eV

Sc2O3 + PbO: no products of lower energy found
~~~

  1. Engagement starts at the visioning stage: When Ippon implements Snowflake via DataCloud Launch™, we aren’t waiting until the technology is already implemented to engage the client’s in-house team. We start engaging the in-house team at the visioning stage when we’re developing a clear, comprehensive vision for what the organization’s data management practices should look like. As end users, the client’s employees are uniquely positioned to tell us where the pain points and untapped opportunities lie. These insights are the foundation for the vision we build for each client and for the roadmap we develop for how to optimally achieve this vision.
  2. Engagement spans a range of different topics: In-house teams are the carriers of the organization’s institutional knowledge —not Ippon— so we rely on these teams for a range of different topics. In addition to being available for interviews and meetings to help us define the vision for Snowflake implementation, we rely on in-house teams to provide architecture overviews, credentialing for the Ippon team, and work through any unexpected problems that come up. In return, we’re committed to educating and truly empowering these in-house teams for long-term success with Snowflake.
  3. We adopt a player-coach relationship with your in-house team: When Ippon begins interacting with our client’s in-house team, it’s so important that we strike the right tone. The type of relationship we seek to establish is a player-coach relationship, where it’s clear that we always have the client’s best interests at heart. We want the in-house team to perceive us as helpful, accessible, and knowledgeable. When the going gets tough, we will hold our ground and be tough and assertive when necessary. But we will always make it clear that our actions and our words come from a place of genuine care for the client’s long-term success.
  4. We develop training recommendations for your in-house team: As much as Ippon works to educate and empower your in-house team during the 10-week DataCloud Launch™ implementation, we also recognize that we can’t provide all of the training they’ll need. That’s why we end the project by developing customized training recommendations and other next steps that are designed to ensure the in-house team’s growth and long-term success.

<<<
Crystal structures (calculated, ±0.05 eV/atom)

TaSe3
Space group P2_1/m (No. 11), 24 atoms in the conventional cell
Cell: a = 9.962 Å, b = 3.473 Å, c = 15.455 Å, β = 107.98 °
Ta ×2 at 0.0349 0.7500 0.8824; neighbours 8 Se at 2.62–2.73 Å
Ta ×2 at 0.6097 0.2500 0.7945; neighbours 8 Se at 2.62–2.95 Å
Ta ×2 at 0.3332 0.7500 0.5388; neighbours 8 Se at 2.62–2.74 Å
Se ×2 at 0.8751 0.2500 0.9332; neighbours 4 Ta at 2.63–2.84 Å
Se ×2 at 0.2461 0.2500 0.9137; neighbours 2 Se at 2.49–2.69 Å, 2 Ta at 2.65 Å
Se ×2 at 0.0631 0.2500 0.7618; neighbours 1 Se at 2.49 Å, 2 Ta at 2.62 Å
Se ×2 at 0.5787 0.7500 0.9143; neighbours 2 Ta at 2.62 Å, 1 Se at 2.69 Å
Se ×2 at 0.4038 0.7500 0.7236; neighbours 3 Ta at 2.65–2.72 Å
Se ×2 at 0.7775 0.7500 0.7524; neighbours 3 Ta at 2.63–2.73 Å
Se ×2 at 0.1578 0.2500 0.5747; neighbours 1 Se at 2.37 Å, 2 Ta at 2.64 Å
Se ×2 at 0.5386 0.2500 0.5943; neighbours 4 Ta at 2.62–2.95 Å
Se ×2 at 0.1705 0.2500 0.4238; neighbours 1 Se at 2.37 Å, 2 Ta at 2.65 Å
Volume 84.8 Å³ per formula unit, formation energy -0.761 eV/atom

---

HfVSi
Space group P4/nmm (No. 129), 6 atoms in the conventional cell, origin choice 2
Cell: a = 3.653 Å, c = 7.130 Å
Hf ×2 at 0.2500 0.2500 0.3605; neighbours 5 Si at 2.70–2.79 Å, 4 V at 3.15 Å, 8 Hf at 3.26–3.65 Å
V ×2 at 0.2500 0.7500 0.0000; neighbours 4 Si at 2.54 Å, 8 V at 2.58–3.65 Å, 4 Hf at 3.15 Å
Si ×2 at 0.2500 0.2500 0.7517; neighbours 4 V at 2.54 Å, 5 Hf at 2.70–2.79 Å
Volume 47.6 Å³ per formula unit, formation energy -0.771 eV/atom

---

YSi
Space group Cmcm (No. 63), 8 atoms in the conventional cell
Cell: a = 4.252 Å, b = 10.491 Å, c = 3.817 Å
Y ×4 at 0.5000 0.3593 0.2500; neighbours 7 Si at 2.94–3.12 Å, 10 Y at 3.52–4.25 Å
Si ×4 at 0.5000 0.0763 0.2500; neighbours 2 Si at 2.49 Å, 7 Y at 2.94–3.12 Å
Volume 42.6 Å³ per formula unit, formation energy -0.915 eV/atom

---

NaMnF3
Space group Pnma (No. 62), 20 atoms in the conventional cell
Cell: a = 5.722 Å, b = 7.934 Å, c = 5.486 Å
Na ×4 at 0.9408 0.7500 0.4827; neighbours 8 F at 2.27–2.85 Å
Mn ×4 at 0.5000 0.5000 0.5000; neighbours 6 F at 2.09–2.12 Å
F ×4 at 0.5553 0.7500 0.6220; neighbours 2 Mn at 2.12 Å, 2 Na at 2.27–2.33 Å
F ×8 at 0.3044 0.4354 0.8090; neighbours 2 Mn at 2.09 Å, 3 Na at 2.28–2.85 Å
Volume 62.3 Å³ per formula unit, formation energy -3.005 eV/atom

---

K6Ti2S6O
Space group P2_1/c (No. 14), 60 atoms in the conventional cell
Cell: a = 13.219 Å, b = 10.266 Å, c = 12.861 Å, β = 105.50 °
K ×4 at 0.0077 0.6581 0.3976; neighbours 6 S at 3.18–3.79 Å
K ×4 at 0.4675 0.8308 0.3972; neighbours 1 O at 2.89 Å, 5 S at 3.25–3.76 Å
K ×4 at 0.5937 0.9535 0.1732; neighbours 6 S at 3.09–3.49 Å
K ×4 at 0.7984 0.7378 0.0633; neighbours 5 S at 3.11–3.28 Å
K ×4 at 0.7150 0.2838 0.4144; neighbours 1 O at 2.82 Å, 6 S at 3.16–3.74 Å
K ×4 at 0.9156 0.4776 0.8380; neighbours 6 S at 3.04–3.59 Å
Ti ×4 at 0.3397 0.3921 0.7167; neighbours 1 O at 1.85 Å, 3 S at 2.23–2.26 Å
Ti ×4 at 0.8202 0.1320 0.7050; neighbours 1 O at 1.84 Å, 3 S at 2.23–2.27 Å
S ×4 at 0.5077 0.6495 0.1574; neighbours 1 Ti at 2.26 Å, 6 K at 3.16–3.76 Å
S ×4 at 0.1441 0.9432 0.4453; neighbours 1 Ti at 2.25 Å, 5 K at 3.08–3.41 Å
S ×4 at 0.0332 0.8530 0.1552; neighbours 1 Ti at 2.27 Å, 7 K at 3.22–3.79 Å
S ×4 at 0.2456 0.8315 0.8351; neighbours 1 Ti at 2.23 Å, 6 K at 3.04–3.59 Å
S ×4 at 0.3765 0.4266 0.5596; neighbours 1 Ti at 2.23 Å, 5 K at 3.11–3.31 Å
S ×4 at 0.7776 0.7712 0.3038; neighbours 1 Ti at 2.25 Å, 5 K at 3.12–3.28 Å
>>>
The piece goes on here.

During every DataCloud Launch™ implementation, Ippon understands how to optimally educate and empower our client’s in-house teams. Our engagement process is dynamic and multifaceted, beginning at the Snowflake visioning stage, and spanning a range of different topic areas. Throughout implementation, we adopt a play-coach relationship with our client’s in-house team, and we end by developing detailed training recommendations for these team members.

The page is interrupted here by numbers from a calculation:
____________
Crystal structure (computed, ±1.2 kcal/mol per atom)

### CeNi4In
Space group F-43m (No. 216), 24 atoms in the conventional cell
Cell: a = 7.060 Å
Ce ×4 at 0.5000 0.0000 0.5000; neighbours 12 Ni at 2.93 Å, 4 In at 3.06 Å, 12 Ce at 4.99 Å
In ×4 at 0.7500 0.7500 0.2500; neighbours 12 Ni at 2.92 Å, 4 Ce at 3.06 Å
Ni ×16 at 0.1240 0.6240 0.1240; neighbours 6 Ni at 2.48–2.52 Å, 3 In at 2.92 Å, 3 Ce at 2.93 Å
Volume 88.0 Å³ per formula unit, formation energy -59 kcal/mol
Same arrangement of atoms: UNi4Zn, CeNi4Cd

---

Polymorphs of K2CeP2O8 (±7 meV/atom)

A) I4_1/amd, 203.1 Å³ per formula unit, energy above the lowest 29 meV/atom
   K: 8 O at 2.76–3.31 Å
   Ce: 8 O at 2.22–2.48 Å
   P: 4 O at 1.53 Å
   O: 1 P at 1.53 Å, 1 Ce at 2.22–2.48 Å, 2 K at 2.76–3.31 Å
B) P2_1/c, 172.2 Å³ per formula unit, energy above the lowest 0 meV/atom
   K: 10 O at 2.62–3.46 Å
   Ce: 8 O at 2.30–2.43 Å
   P: 4 O at 1.53–1.55 Å
   O: 1 P at 1.53–1.55 Å, 1 Ce at 2.30–2.43 Å, 2 to 3 K at 2.62–3.46 Å
____________
(end of the data)

To learn more about how Ippon sets up our client’s in-house teams for long-term success during DataCloud Launch™, please visit us here or contact us.